The winds of change. How technology will help stores rival on-line.

Tom Satchwell
Acquire Digital
Published in
4 min readJan 5, 2016

For some time now retailers have been battling against the harsh storms swept in via the internet, bringing with it unbeatable advantages such as convenience, personalisation, targeted ads and user monitoring. Brick and mortar stores have had to brace themselves, batten down the hatches and in the event of an inability to adapt and respond to such challenges, have fallen victim to the continued blustery onslaught. We have witnessed great losses on the high street — Blockbuster, Kodak and Woolworths to name a few — but with the help of technology and innovation, now is the time for the ‘Store’ to regain control, to defend themselves against the unrelenting weberly winds and build a technological fortress that they so desperately need in order to survive.

It is therefore no surprise that connectivity and consumer engagement are the latest uncompromising mandates defined by retailers, especially when discussing the on-going threat of online retail. Join us as we take a look at some of the latest technological solutions that can now rival an online assault of personalisation, shopper convenience and engagement, delivered in-store to the consumer through innovative technology such as iBeacon, RFID, Bluetooth low energy, and Serial Triggers in the hope of providing a state-of- the-art shopping experience.

A closer look at the gadgets:

iBeacon/Bluetooth Low Energy

Developed by Apple iBeacons are a class of Bluetooth Low Energy devices that broadcast their identifier to nearby portable devices such as smart phones and tablets when in close proximity.

Similar to Geopush or GPS the iBeacon uses proximity sensing to transmit a universally unique identifier tracked by a compatible app or OS and detects location to trigger location-based actions across hand-held devices. The iBeacon is favoured over GPS due to a reduced impact on battery life and extended precision. It can also be used to monitor location in proximity to the iBeacon transmitter in store, meaning that retailers can use it to push promotions and special offers to increase in store foot fall.

A recent article in Retail Technology describes the success of the technology in aiding the omni-channel experience, depicting an entire customer in-store journey of personalisation, responsiveness and interaction with the brand — an experience that can only be matched by shopping on the net.

However, the article does also point out the inherent trust required and the transparency that must exist between brands and consumers during the data exchange. Constant push notifications for some could also be regarded as unwanted and intrusive.


Radio Frequency Identification (RFID) is a type of tag or transponder and can be incorporated into just about anything, whether it be a phone, toy, product or a person. It transmits a radio signal which is received and located by a reader and can contain identifying information which is included on the tag and interpreted for specific purposes.

Integrating RFID with digital signage displays provide the perfect opportunity to advertise to an already captive audience. For example a bottle of perfume fitted with an RFID tag is picked up by a customer. The nearby reader detects this and instantly the perfume commercial begins to play out on the nearby screens. In addition to this, RFID allows retailers to better monitor stock levels, measure interest vs purchases and is also a great way of providing customers with detailed information about a product when sales staff and shop attendees aren’t available to do so.

For these reasons we feel that RFID’s real potential lies in the fact that it has the closest affiliation to the online world. With the ability to track, measure, monitor and disseminate information about products on screen it could be the true saviour of the high street.

Serial Ports technology used at WIND stores to trigger on-screen content.

Serial Triggers.

Similar to RFID but not as advanced is the Serial Port Monitor. Before RFID became more widely available we would integrate serial port technology into digital Point of Purchase (POP) displays to show content on a nearby screen when a product was lifted off the shelf by the customer. The major downsides in comparison to RFID technology is that merchandise cannot be tracked as efficiently in the same way and is also reliant on critical hardware, like a pressure pad, to detect the products being lifted off the shelf. However, it has proven to be a successful way of ‘closing the deal’ and assessing the popularity of products based on the number of times customers interact with them.

(a data listing from elsewhere)
## Reaction thermochemistry, computed (isolated molecules, 298.15 K, ±0.03 eV)

| reaction | ΔH (eV) | ΔG (eV) |
| --- | --- | --- |
| Fc1ncc(Cc2ccccc2)cn1 + ClCl (chlorine) → Fc1ncc(C(Cl)c2ccccc2)cn1 + Cl (hydrogen chloride) | -1.165 | -1.135 |
| C=Cc1nc(N(C)C)co1 + Br (hydrogen bromide) → CN(C)c1coc(CCBr)n1 | -0.622 | -0.153 |
| O=[N+]([O-])c1ccc(-c2cccc(C(F)F)c2)cc1 + ClCl (chlorine) → O=[N+]([O-])c1ccc(-c2cccc(C(F)F)c2)cc1Cl + Cl (hydrogen chloride) | -0.958 | -0.930 |
| COC(CO)(OC)C1CCC1 + [H][H] (hydrogen) → CCC(C)C(CO)(OC)OC | -1.349 | -1.037 |
| CC(=O)CCC(O)CO → CC(=O)CCC(O)C=O + [H][H] (hydrogen) | 0.798 | 0.398 |
| O=C(O)C=CCCO + C (methane) → C=CC(=O)O (acrylic acid) + CCCO (1-propanol) | 0.284 | 0.198 |

It wasn’t that long ago that retailers could only imagine ways of rivalling the online experience. Now, as technology continues to evolve and becomes more widely available, retailers no longer have to dream but can instead implement these technologies and stand a chance of fighting back, to deliver a responsive experience of personalisation, convenience, efficiency and automation.

Watch this space!

If you are interested in any of the technologies discussed and want more information about integration with your digital signage then get in touch.

